[Request]
Write out the material further on again, unchanged.

[Material]
'''
Crystal structures (computed, ±0.05 eV/atom)

### Li2AgTl
Space group Fm-3m (No. 225), 16 atoms in the conventional cell
Cell: a = 6.431 Å
Li ×8; neighbours 4 Tl at 2.78 Å, 4 Ag at 2.78 Å
Tl ×4; neighbours 8 Li at 2.78 Å, 6 Ag at 3.22 Å
Ag ×4; neighbours 8 Li at 2.78 Å, 6 Tl at 3.22 Å
Volume 66.5 Å³ per formula unit, formation energy -0.229 eV/atom

---

### VOF
Space group R-3m (No. 166), 18 atoms in the conventional cell
Cell: a = 3.255 Å, c = 21.388 Å
V ×6; neighbours 4 O at 1.97–2.05 Å, 3 F at 2.16 Å
O ×6; neighbours 4 V at 1.97–2.05 Å
F ×6; neighbours 3 V at 2.16 Å
Volume 32.7 Å³ per formula unit, formation energy -2.720 eV/atom

---

### Zr3Ti3P2
Space group Pmm2 (No. 25), 8 atoms in the conventional cell
Cell: a = 3.498 Å, b = 3.729 Å, c = 11.445 Å
Zr ×1; neighbours 4 P at 2.66 Å, 6 Ti at 3.14 Å, 5 Zr at 3.43–3.73 Å
Zr ×1; neighbours 4 P at 2.65 Å, 6 Ti at 3.06–3.15 Å, 6 Zr at 3.50–4.05 Å
Zr ×1; neighbours 8 Ti at 2.83–3.01 Å, 7 Zr at 3.43–4.05 Å, 2 P at 3.49 Å
Ti ×1; neighbours 3 P at 2.51–2.53 Å, 6 Zr at 3.14 Å, 4 Ti at 3.50–3.73 Å
Ti ×1; neighbours 2 P at 2.47 Å, 5 Ti at 2.81–3.73 Å, 6 Zr at 2.83–3.06 Å
Ti ×1; neighbours 1 P at 2.56 Å, 5 Ti at 2.81–3.73 Å, 8 Zr at 3.01–3.15 Å
P ×1; neighbours 3 Ti at 2.51–2.56 Å, 4 Zr at 2.66 Å
P ×1; neighbours 3 Ti at 2.47–2.53 Å, 6 Zr at 2.65–3.49 Å
Volume 149.3 Å³ per formula unit, formation energy -0.599 eV/atom

---

### CdH2SO5
Space group P2_1/c (No. 14), 36 atoms in the conventional cell
Cell: a = 7.541 Å, b = 7.410 Å, c = 8.082 Å, β = 121.83 °
Cd ×4; neighbours 6 O at 2.24–2.39 Å
H ×4; neighbours 1 O at 0.99 Å
H ×4; neighbours 1 O at 0.99 Å
S ×4; neighbours 4 O at 1.46–1.49 Å
O ×4; neighbours 1 S at 1.47 Å, 1 Cd at 2.24 Å
O ×4; neighbours 1 S at 1.49 Å, 1 Cd at 2.25 Å
O ×4; neighbours 1 S at 1.48 Å, 1 Cd at 2.24 Å
O ×4; neighbours 1 S at 1.46 Å, 1 Cd at 2.31 Å
O ×4; neighbours 2 H at 0.99 Å, 2 Cd at 2.31–2.39 Å
Volume 95.9 Å³ per formula unit, formation energy -1.481 eV/atom


Crystal structures (±5 kJ/mol per atom)

CaAl2Si2O8
Space group P-1 (No. 2), 104 atoms in the conventional cell
Cell: a = 8.147 Å, b = 12.849 Å, c = 12.864 Å, α = 85.74 °, β = 81.26 °, γ = 88.67 °
Ca ×2 at 0.6829 0.4993 0.0794; neighbours 7 O at 2.29–2.89 Å
Ca ×2 at 0.2338 0.4624 0.5395; neighbours 7 O at 2.33–2.80 Å
Ca ×2 at 0.7269 0.9670 0.5418; neighbours 7 O at 2.33–2.73 Å
Ca ×2 at 0.1746 0.0144 0.0876; neighbours 7 O at 2.29–3.10 Å
Al ×2 at 0.0019 0.6223 0.1829; neighbours 4 O at 1.71–1.77 Å
Al ×2 at 0.0078 0.1291 0.6714; neighbours 4 O at 1.72–1.76 Å
Al ×2 at 0.6035 0.1598 0.3886; neighbours 4 O at 1.70–1.77 Å
Al ×2 at 0.6137 0.6652 0.8879; neighbours 4 O at 1.72–1.77 Å
Al ×2 at 0.1268 0.8154 0.8827; neighbours 4 O at 1.70–1.77 Å
Al ×2 at 0.1125 0.3141 0.3787; neighbours 4 O at 1.69–1.77 Å
Al ×2 at 0.4667 0.1125 0.8499; neighbours 4 O at 1.70–1.76 Å
Al ×2 at 0.5233 0.3903 0.6684; neighbours 4 O at 1.73–1.77 Å
Si ×2 at 0.3946 0.6788 0.1102; neighbours 4 O at 1.59–1.65 Å
Si ×2 at 0.3928 0.1850 0.6135; neighbours 4 O at 1.58–1.65 Å
Si ×2 at 0.9825 0.1025 0.3348; neighbours 4 O at 1.61–1.64 Å
Si ×2 at 0.9774 0.6065 0.8529; neighbours 4 O at 1.59–1.63 Å
Si ×2 at 0.5158 0.8830 0.8122; neighbours 4 O at 1.59–1.64 Å
Si ×2 at 0.4970 0.3781 0.3276; neighbours 4 O at 1.60–1.64 Å
Si ×2 at 0.0947 0.1589 0.8959; neighbours 4 O at 1.59–1.65 Å
Si ×2 at 0.0971 0.6548 0.3962; neighbours 4 O at 1.59–1.64 Å
O ×2 at 0.5080 0.6278 0.1956; neighbours 1 Si at 1.63 Å, 1 Al at 1.73 Å, 1 Ca at 2.57 Å
'''

[Reply]
Crystal structures (computed, ±0.05 eV/atom)

### Li2AgTl
Space group Fm-3m (No. 225), 16 atoms in the conventional cell
Cell: a = 6.431 Å
Li ×8; neighbours 4 Tl at 2.78 Å, 4 Ag at 2.78 Å
Tl ×4; neighbours 8 Li at 2.78 Å, 6 Ag at 3.22 Å
Ag ×4; neighbours 8 Li at 2.78 Å, 6 Tl at 3.22 Å
Volume 66.5 Å³ per formula unit, formation energy -0.229 eV/atom

---

### VOF
Space group R-3m (No. 166), 18 atoms in the conventional cell
Cell: a = 3.255 Å, c = 21.388 Å
V ×6; neighbours 4 O at 1.97–2.05 Å, 3 F at 2.16 Å
O ×6; neighbours 4 V at 1.97–2.05 Å
F ×6; neighbours 3 V at 2.16 Å
Volume 32.7 Å³ per formula unit, formation energy -2.720 eV/atom

---

### Zr3Ti3P2
Space group Pmm2 (No. 25), 8 atoms in the conventional cell
Cell: a = 3.498 Å, b = 3.729 Å, c = 11.445 Å
Zr ×1; neighbours 4 P at 2.66 Å, 6 Ti at 3.14 Å, 5 Zr at 3.43–3.73 Å
Zr ×1; neighbours 4 P at 2.65 Å, 6 Ti at 3.06–3.15 Å, 6 Zr at 3.50–4.05 Å
Zr ×1; neighbours 8 Ti at 2.83–3.01 Å, 7 Zr at 3.43–4.05 Å, 2 P at 3.49 Å
Ti ×1; neighbours 3 P at 2.51–2.53 Å, 6 Zr at 3.14 Å, 4 Ti at 3.50–3.73 Å
Ti ×1; neighbours 2 P at 2.47 Å, 5 Ti at 2.81–3.73 Å, 6 Zr at 2.83–3.06 Å
Ti ×1; neighbours 1 P at 2.56 Å, 5 Ti at 2.81–3.73 Å, 8 Zr at 3.01–3.15 Å
P ×1; neighbours 3 Ti at 2.51–2.56 Å, 4 Zr at 2.66 Å
P ×1; neighbours 3 Ti at 2.47–2.53 Å, 6 Zr at 2.65–3.49 Å
Volume 149.3 Å³ per formula unit, formation energy -0.599 eV/atom

---

### CdH2SO5
Space group P2_1/c (No. 14), 36 atoms in the conventional cell
Cell: a = 7.541 Å, b = 7.410 Å, c = 8.082 Å, β = 121.83 °
Cd ×4; neighbours 6 O at 2.24–2.39 Å
H ×4; neighbours 1 O at 0.99 Å
H ×4; neighbours 1 O at 0.99 Å
S ×4; neighbours 4 O at 1.46–1.49 Å
O ×4; neighbours 1 S at 1.47 Å, 1 Cd at 2.24 Å
O ×4; neighbours 1 S at 1.49 Å, 1 Cd at 2.25 Å
O ×4; neighbours 1 S at 1.48 Å, 1 Cd at 2.24 Å
O ×4; neighbours 1 S at 1.46 Å, 1 Cd at 2.31 Å
O ×4; neighbours 2 H at 0.99 Å, 2 Cd at 2.31–2.39 Å
Volume 95.9 Å³ per formula unit, formation energy -1.481 eV/atom


Crystal structures (±5 kJ/mol per atom)

CaAl2Si2O8
Space group P-1 (No. 2), 104 atoms in the conventional cell
Cell: a = 8.147 Å, b = 12.849 Å, c = 12.864 Å, α = 85.74 °, β = 81.26 °, γ = 88.67 °
Ca ×2 at 0.6829 0.4993 0.0794; neighbours 7 O at 2.29–2.89 Å
Ca ×2 at 0.2338 0.4624 0.5395; neighbours 7 O at 2.33–2.80 Å
Ca ×2 at 0.7269 0.9670 0.5418; neighbours 7 O at 2.33–2.73 Å
Ca ×2 at 0.1746 0.0144 0.0876; neighbours 7 O at 2.29–3.10 Å
Al ×2 at 0.0019 0.6223 0.1829; neighbours 4 O at 1.71–1.77 Å
Al ×2 at 0.0078 0.1291 0.6714; neighbours 4 O at 1.72–1.76 Å
Al ×2 at 0.6035 0.1598 0.3886; neighbours 4 O at 1.70–1.77 Å
Al ×2 at 0.6137 0.6652 0.8879; neighbours 4 O at 1.72–1.77 Å
Al ×2 at 0.1268 0.8154 0.8827; neighbours 4 O at 1.70–1.77 Å
Al ×2 at 0.1125 0.3141 0.3787; neighbours 4 O at 1.69–1.77 Å
Al ×2 at 0.4667 0.1125 0.8499; neighbours 4 O at 1.70–1.76 Å
Al ×2 at 0.5233 0.3903 0.6684; neighbours 4 O at 1.73–1.77 Å
Si ×2 at 0.3946 0.6788 0.1102; neighbours 4 O at 1.59–1.65 Å
Si ×2 at 0.3928 0.1850 0.6135; neighbours 4 O at 1.58–1.65 Å
Si ×2 at 0.9825 0.1025 0.3348; neighbours 4 O at 1.61–1.64 Å
Si ×2 at 0.9774 0.6065 0.8529; neighbours 4 O at 1.59–1.63 Å
Si ×2 at 0.5158 0.8830 0.8122; neighbours 4 O at 1.59–1.64 Å
Si ×2 at 0.4970 0.3781 0.3276; neighbours 4 O at 1.60–1.64 Å
Si ×2 at 0.0947 0.1589 0.8959; neighbours 4 O at 1.59–1.65 Å
Si ×2 at 0.0971 0.6548 0.3962; neighbours 4 O at 1.59–1.64 Å
O ×2 at 0.5080 0.6278 0.1956; neighbours 1 Si at 1.63 Å, 1 Al at 1.73 Å, 1 Ca at 2.57 Å